[Given]
____________
Vibrations, computed (gas phase, harmonic)

**C=C/C=C(/SC)C(=O)CF, C7H9FOS**

Vibrational wavenumbers, cm⁻¹: 38, 73, 93, 123, 141, 155, 169, 203, 244, 291, 318, 355, 417, 472, 564, 619, 676, 725, 793, 930, 950, 959, 972, 979, 1000, 1023, 1030, 1085, 1166, 1218, 1268, 1322, 1335, 1360, 1412, 1454, 1469, 1475, 1491, 1604, 1666, 1760, 3047, 3056, 3110, 3137, 3148, 3151, 3153, 3214, 3248
Zero-point energy: 91.0 kcal/mol
Entropy at 298.15 K (vibrations below 60 cm^-1 counted as 60): 448.7 J/(mol K)
Rotational constants (GHz): 1.205, 0.857, 0.559

**C=C/C=C(\SC)C(=O)CF, C7H9FOS**

Vibrational wavenumbers, cm⁻¹: 44, 65, 87, 106, 131, 157, 172, 202, 242, 269, 363, 375, 439, 498, 561, 652, 675, 708, 742, 904, 938, 947, 974, 980, 1008, 1024, 1031, 1091, 1200, 1256, 1299, 1317, 1341, 1355, 1393, 1450, 1472, 1498, 1500, 1602, 1664, 1727, 3058, 3059, 3142, 3149, 3149, 3172, 3178, 3192, 3247
Zero-point energy: 91.2 kcal/mol
Entropy at 298.15 K (vibrations below 60 cm^-1 counted as 60): 450.1 J/(mol K)
Rotational constants (GHz): 1.133, 0.994, 0.589

**N#CCNC(=O)c1cccc(C(N)=O)c1, C10H9N3O2**

Vibrational wavenumbers, cm⁻¹: 23, 41, 54, 57, 102, 136, 172, 221, 262, 298, 327, 341, 356, 372, 415, 430, 463, 495, 539, 560, 603, 625, 674, 693, 740, 770, 788, 836, 872, 916, 946, 955, 1011, 1017, 1024, 1077, 1095, 1119, 1139, 1185, 1195, 1280, 1311, 1326, 1346, 1383, 1393, 1461, 1467, 1515, 1553, 1626, 1637, 1654, 1748, 1758, 2296, 3091, 3146, 3186, 3199, 3203, 3216, 3601, 3642, 3734
Zero-point energy: 114.0 kcal/mol
Entropy at 298.15 K (vibrations below 60 cm^-1 counted as 60): 496.4 J/(mol K)
Rotational constants (GHz): 1.168, 0.299, 0.256

**C#CC[C@@H]1C=C1F, C6H5F**

Vibrational wavenumbers, cm⁻¹: 52, 110, 209, 319, 348, 386, 491, 582, 644, 651, 683, 726, 872, 953, 966, 1018, 1063, 1082, 1235, 1310, 1321, 1417, 1475, 1868, 2175, 3042, 3079, 3094, 3319, 3466
Zero-point energy: 54.3 kcal/mol
Entropy at 298.15 K (vibrations below 60 cm^-1 counted as 60): 349.9 J/(mol K)
Rotational constants (GHz): 10.011, 1.260, 1.165

**COC(CCCO)(NC(C)=O)OC, C8H17NO4**

Vibrational wavenumbers, cm⁻¹: 43, 63, 69, 88, 97, 112, 123, 138, 164, 172, 204, 243, 271, 316, 325, 358, 369, 410, 436, 476, 483, 533, 557, 632, 663, 682, 794, 822, 891, 913, 971, 1016, 1023, 1060, 1062, 1089, 1102, 1116, 1127, 1158, 1186, 1188, 1200, 1221, 1226, 1240, 1283, 1304, 1317, 1356, 1397, 1402, 1403, 1429, 1469, 1475, 1480, 1486, 1496, 1498, 1501, 1510, 1517, 1518, 1526, 1546, 1740, 3004, 3033, 3035, 3039, 3054, 3078, 3090, 3097, 3105, 3106, 3127, 3134, 3150, 3156, 3161, 3649, 3756
Zero-point energy: 162.8 kcal/mol
Entropy at 298.15 K (vibrations below 60 cm^-1 counted as 60): 522.4 J/(mol K)
Rotational constants (GHz): 0.955, 0.692, 0.489


Computed electron affinities of radicals (isolated molecules, 298.15 K, machine-learned potential, ±1.9 kJ/mol):

radical: anion, electron affinity (kJ/mol)
CN=C(C)[CH]C#N: CN=C(C)[CH-]C#N, 227.1
CN=C(C)[CH]C(=O)O: CN=C(C)[CH-]C(=O)O, 230.5
CN=C(C)CC([O])=O: CN=C(C)CC(=O)[O-], 356.5
CN=C(C)[CH]C(C)=O: CN=C(C)[CH-]C(C)=O, 227.3
[CH2]C(=O)CC(C)=NC: [CH2-]C(=O)CC(C)=NC, 204.7
CN=C(C)CC[O]: CN=C(C)CC[O-], 207.6
____________

[Exercise]
Give each line further up that contains "counted".

[Solution]
Entropy at 298.15 K (vibrations below 60 cm^-1 counted as 60): 448.7 J/(mol K)
Entropy at 298.15 K (vibrations below 60 cm^-1 counted as 60): 450.1 J/(mol K)
Entropy at 298.15 K (vibrations below 60 cm^-1 counted as 60): 496.4 J/(mol K)
Entropy at 298.15 K (vibrations below 60 cm^-1 counted as 60): 349.9 J/(mol K)
Entropy at 298.15 K (vibrations below 60 cm^-1 counted as 60): 522.4 J/(mol K)


Reincarnated as the Demon King's Sonchapter 595: support from above

As Aldred's swordsmanship sliced through the incoming projectiles, reducing them to harmless fragments, Cleome and Shinari couldn't help but watch in awe. His skill and strength were truly extraordinary, and they realized that they were fighting alongside a formidable ally.

Salamander, on the other hand, shifted his tactics. He transformed his mechanical arms into a pair of rapid-firing energy blasters, unleashing a continuous stream of powerful energy bolts at the mutated demonic spawn. The creature's distorted form was bathed in searing energy as it howled in pain.

"I will block the debris for you. Attack that thing with all of your power!" Aldred shouted.

Cleome and Shinari began sending their ranged attacks towards the mutated spawn.

The combined efforts of the group began to take a toll on the monstrous creature. It struggled to maintain its psychic onslaught, and its movements became more erratic. Smoke and sparks emanated from its charred body.

Seeing an opportunity, Cleome and Shinari focused their energies on a coordinated counterattack. Cleome's lightning bolts struck the creature's limbs, causing it to convulse and twitch. At the same time, Shinari utilized her teleportation to deliver precise and deadly strikes, targeting vulnerable spots on the creature's body.

That was a very risky move of her. If the mutated spawn grabbed a hold of her with its psychic power, she would be done for.

The battlefield crackled with energy as the group unleashed a relentless assault on the mutated demonic spawn. Their combined powers created a symphony of chaos and destruction as lightning bolts, shadowy strikes, and energy blasts converged upon the creature.

Aldred, determined to protect his newfound comrades, continued to intercept incoming projectiles with his crimson-dark sword. His movements were a blur of precision and strength as he deflected each threat, ensuring that Cleome and Shinari could focus on their attacks.

The fact that the mutated spawn still able to attack them was nothing but incredible. Cleome's lightning attack, Salamander's rapid energy blasters, and Shinari's shadowy strike would kill any monsters within seconds.

Cleome's lightning struck the creature's arms, eliciting agonized shrieks from the mutated spawn. She channeled her anger and frustration into her attacks, determined to avenge the fallen city and its people.

Aldred could tell that she was the most emotional of the group.

Shinari's teleportation skills allowed her to strike from unpredictable angles, making it difficult for the creature to anticipate her moves. Her strikes targeted the creature's vital areas, causing it to spasm and writhe in pain.

Every time the mutated spawn tried to grab her with its psychic power, she would vanish into the shadow.

Salamander's energy bolts tore into the creature's charred form, leaving scorch marks and craters in its wake. The relentless barrage of firepower seemed to weaken the creature's psychic defenses, making it increasingly vulnerable.

The battle seemed to tilt to their favor, but could they truly defeat this abomination? The creature's psychic powers were formidable, and despite their combined efforts, it showed no sign of relenting.

Cleome and Shinari, too, were feeling the strain. Their energies were depleting, and the sustained intensity of their attacks was taking a toll on their bodies. Beads of sweat formed on their brows as they gritted their teeth.

Salamander's mechanical voice broke through the chaos. "We can't keep this up much longer. We need to finish this."

Aldred nodded in agreement, his gaze never leaving the mutated spawn. "We have to give it everything we've got."

But just as they prepared to launch their final assault, the mutated demonic spawn let out an unearthly howl, and a surge of psychic energy erupted from it. The ground quaked beneath their feet as the creature's powers reached their zenith.

The sound was a nightmarish symphony of anguish and despair, a chilling cacophony that sent shivers down their spines and made their blood run cold. It was a sound that seemed to reverberate not only in the ears but in the very souls of those who heard it.

The unholy howl was not merely a sound, but a palpable force of terror.

As it reverberated through the air, the very atmosphere seemed to warp and quiver in response.

The ground beneath their feet rumbled and groaned, as if the earth itself were writhing in agony. Cracks spiderwebbed out from the creature, snaking their way across the ground like veins of despair. Stones were upturned, and the very earth seemed to cry out in anguish as it succumbed to the psychic onslaught.

Aldred and his allies struggled to maintain their footing as blood trickled out of their orifices.

It was as though the very fabric of reality was unraveling before their eyes, and they found themselves caught in the grip of a force beyond comprehension. In that moment, they knew that they were not just facing a creature of flesh and bone, but a nightmarish embodiment of malevolence that threatened to consume not only their bodies but their very souls.

Cleome and Shinari screamed in pain as their knees hit the ground. Salamander was standing still like a statue, but inside his mechanical armor, he was wriggling in pain.

Aldred too felt the pain to the very essence of his soul. He could bare the pain, but his body could barely move.

And with passing seconds, the effect got worse and worse while their heads felt like they're about to explode.

In that moment, it seemed as though all hope was lost. The group was pushed to the brink of defeat, their bodies and minds strained beyond limits.

That was when the monster howled even louder and reached to the sky with all of its six arms. Massive destroyed buildings rose to the sky, casting shadow upon the land.

And then, when it seemed as though the mutated spawn's devastating attack would be unleashed, two aircraft streaked across the sky. Their missiles struck the creature with pinpoint accuracy, causing a series of explosions that enveloped it in flames.

The force of the explosions sent shockwaves rippling through the area, knocking the group off their feet. Debris and smoke filled the air as the mutated spawn's howls of agony were drowned out by the chaos.

As the dust settled, Aldred, Cleome, Shinari, and Salamander slowly rose to their feet, their bodies battered and bruised. They looked up at the two aircraft making a manuever in the sky that had come to their rescue.

A communication request prompted on Salamander's coms device.

"Keep going, soldiers. The commander cannot let you stop now."

"Affirmative," Salamander replied before ending the call.

They aircraft entered super-sonic speed end left immediately.

The group then looked at the explosion site.

The mutated demonic spawn lay in ruins, its once-powerful form reduced to smoldering wreckage.

"If a demonic spawn is already this strong. How much stronger is the enemy we're going to face?" Aldred asked.

"A mutated demonic spawn is a very rare occurrence," Salamander replied. "But I am not saying that Azrakar will be any weaker. We will never know until we face that demon. Still, the fact remain that we must attack him to reduce the power of the demons. His dark magic amplify the demonic aura in this planet, strengthening basically every individuals demons that is attacking our allies."

"Our destination is already ahead of us," Cleome said. "That mutated spawn is the gate keeper and probably Azrakar's most powerful guard."

"Where is it?" Aldred asked.

"The location is right below us," Cleome said before looking at Salamander.

Salamander's arms turned into a boring machine. "Let's start digging.